It will probably not shock you to learn that growing up, I didn’t care much about supermodels. Of course they were attractive, but eyeing a magazine cover in the grocery store checkout line is about as close as I got to knowing anything about them. I could put a name with a face, but that’s about it. I was not into fashion then and not much has changed with age. As such, I only know two things about Kate Moss. The first is that she was extremely skinny. So skinny that even the President of the United States decided to comment on it. (This was back when it meant something for a President to address an issue, unlike the verbal diarrhea we’re subjected to on a near-daily basis now.)
Bill Clinton didn’t name Kate Moss specifically, but he did speak publicly in 1996 about the look that Kate and some of her fellow supermodels were sporting that had been dubbed Heroin Chic. He claimed that the emaciated features of the models being chosen in recent fashion campaigns glorified drugs and “made heroin addiction seem glamorous and sexy and cool.” And I’m sure he was right. It was very popular at that time. But of course, no matter how much the President and others decried the latest fashion trend, models with love handles were not getting the choice gigs and the big checks. That was still reserved for the addict-looking ones.

This brings me to the second thing I know about Kate Moss. She is quoted as having the motto in life that “nothing tastes as good as skinny feels”. I’ve been thinking about this phrase a lot lately. Don’t worry, I’m not about to start a juice cleanse diet. It’s not the literal meaning that keeps bouncing around in my head, but the idea behind it. She’s basically defining her values with this one sentence. Being skinny is better than anything else. Sure, that pint of ice cream, slice of pizza, or eggs benedict with extra hollandaise sauce might be absolutely delicious, but it comes with the pain of having to work off all of those extra calories. That moment of bliss is not worth the hours of pain to reverse it.
I have a similar outlook about spending money. In the same way Kate thinks that decadent food is not worth the extra calories, I think a luxury car, fancy living space, or dinner at a high end restaurant is not worth all the extra hours of pain work needed to pay for it. This mindset has been relatively easy to cultivate because my desire to leave the cubicle has always been pretty strong. The enticing pull of early retirement is way more persuasive than spending money on something that provides no added utility.

What follows is numbers from a calculation that someone left in the article.
+++
Crystal structures (calculated, from a machine-learned potential, ±0.05 eV/atom)

NbMoNi6
Space group Pmm2 (No. 25), 8 atoms in the conventional cell
Cell: a = 4.218 Å, b = 5.051 Å, c = 4.477 Å
Nb ×1 at 0.0000 0.0000 0.6537; neighbours 12 Ni at 2.53–2.61 Å, 4 Mo at 3.56 Å
Ni ×1 at 0.0000 0.5000 0.6680; neighbours 2 Nb at 2.53 Å, 8 Ni at 2.53–2.58 Å, 2 Mo at 2.55 Å
Ni ×1 at 0.5000 0.0000 0.3213; neighbours 8 Ni at 2.50–2.66 Å, 2 Mo at 2.53 Å, 2 Nb at 2.58 Å
Ni ×2 at 0.5000 0.7462 0.8428; neighbours 8 Ni at 2.49–2.66 Å, 2 Mo at 2.54–2.59 Å, 2 Nb at 2.61 Å
Ni ×2 at 0.0000 0.7445 0.1611; neighbours 8 Ni at 2.47–2.58 Å, 2 Nb at 2.56–2.61 Å, 2 Mo at 2.58 Å
Mo ×1 at 0.5000 0.5000 0.3491; neighbours 12 Ni at 2.53–2.59 Å, 4 Nb at 3.56 Å
Volume 95.4 Å³ per formula unit, formation energy -0.200 eV/atom

---

Sc6CoTe2
Space group P-62m (No. 189), 9 atoms in the conventional cell
Cell: a = 7.696 Å, c = 3.743 Å
Sc ×3 at 0.2376 0.0000 0.5000; neighbours 2 Co at 2.62 Å, 2 Te at 3.00 Å, 10 Sc at 3.17–3.74 Å
Sc ×3 at 0.6105 0.0000 0.0000; neighbours 1 Co at 3.00 Å, 4 Te at 3.03 Å, 12 Sc at 3.22–4.12 Å
Co ×1 at 0.0000 0.0000 0.0000; neighbours 9 Sc at 2.62–3.00 Å
Te ×2 at 0.3333 0.6667 0.5000; neighbours 9 Sc at 3.00–3.03 Å
Volume 192.0 Å³ per formula unit, formation energy -0.724 eV/atom
Same arrangement of atoms: Zr6PtSb2, Ho6RhBi2, Sc6RuTe2, Zr6NiTe2

---

Mg2Bi
Space group R32 (No. 155), 18 atoms in the conventional cell
Cell: a = 5.841 Å, c = 15.294 Å
Mg ×9 at 0.6935 0.0268 0.6667; neighbours 4 Bi at 3.11–3.38 Å, 6 Mg at 3.16–3.25 Å
Mg ×3 at 0.6667 0.3333 0.8333; neighbours 6 Mg at 3.16 Å, 6 Bi at 3.38 Å
Bi ×6 at 0.0000 0.0000 0.8502; neighbours 9 Mg at 3.11–3.38 Å, 3 Bi at 3.41 Å
Volume 75.3 Å³ per formula unit, formation energy -0.052 eV/atom

---

K2TlScF6
Space group Fm-3m (No. 225), 40 atoms in the conventional cell
Cell: a = 9.161 Å
K ×8 at 0.7500 0.2500 0.2500; neighbours 12 F at 3.25 Å
Sc ×4 at 0.0000 0.0000 0.0000; neighbours 6 F at 2.00 Å
Tl ×4 at 0.5000 0.5000 0.5000; neighbours 6 F at 2.58 Å
F ×24 at 0.2183 0.5000 0.5000; neighbours 1 Sc at 2.00 Å, 1 Tl at 2.58 Å, 4 K at 3.25 Å
Volume 192.2 Å³ per formula unit, formation energy -3.211 eV/atom
Same arrangement of atoms: CsRb2CoF6, CsRb2MoF6, RbK2GaF6, Sr2LaSbO6

---

Ca7MgMn7TiO24
Space group P1 (No. 1), 40 atoms in the conventional cell
Cell: a = 7.417 Å, b = 7.420 Å, c = 7.429 Å, α = 89.87 °, β = 89.92 °, γ = 89.46 °
Ca ×1 at 0.7733 0.7711 0.2507; neighbours 10 O at 2.31–3.03 Å
Ca ×1 at 0.7722 0.2756 0.2491; neighbours 11 O at 2.28–3.14 Å
Ca ×1 at 0.2732 0.2600 0.2473; neighbours 10 O at 2.28–2.90 Å
Ca ×1 at 0.7257 0.7411 0.7532; neighbours 10 O at 2.29–2.89 Å
Ca ×1 at 0.7360 0.2251 0.7528; neighbours 10 O at 2.29–2.98 Å
Ca ×1 at 0.2310 0.7283 0.7495; neighbours 12 O at 2.29–3.13 Å
Ca ×1 at 0.2240 0.2300 0.7496; neighbours 10 O at 2.30–3.01 Å
Mg ×1 at 0.2669 0.7615 0.2474; neighbours 4 O at 2.07–2.15 Å
Ti ×1 at 0.5000 0.4997 0.5013; neighbours 6 O at 1.92–1.98 Å
Mn ×1 at 0.0034 0.9993 0.4971; neighbours 6 O at 1.86–1.92 Å
Mn ×1 at 0.0030 0.5010 0.4984; neighbours 6 O at 1.86–1.94 Å
Mn ×1 at 0.4972 0.9972 0.4989; neighbours 6 O at 1.85–1.91 Å
Mn ×1 at 0.0035 0.9991 0.0029; neighbours 6 O at 1.86–1.92 Å
Mn ×1 at 0.0030 0.5015 0.0016; neighbours 6 O at 1.89–1.93 Å
Mn ×1 at 0.4970 0.9973 0.0015; neighbours 6 O at 1.88–1.92 Å
Mn ×1 at 0.4979 0.5018 0.0018; neighbours 6 O at 1.88–1.93 Å
O ×1 at 0.9681 0.0368 0.2500; neighbours 2 Mn at 1.87 Å, 3 Ca at 2.28–2.82 Å
+++
(end of the data)

My dilemma is that while defining luxury in my working life is easy, defining luxury in my retired life is a lot more challenging. Of course I’m not tempted to waste money on fancy 5 star resorts with a concierge and 24 hour room service. But I’m also not going to skip the best attractions just because they cost money. One of the main reasons to travel is to see what the world has to offer, but there’s a balance that needs to be struck. I don’t have the wealth to just open my wallet to every opportunity presented. I have a prospective budget of $36k/yr but it’s nearly impossible to know if we will be happy with that level of spending. I’m pretty certain we can stick to the budget, but what if we become bored? What if we feel like we’re missing out? What if we would’ve been happier working until we had an extra $5k or $10k to spend each year?
There’s a prevalent condition in early retirement circles called One More Year syndrome. It’s common enough that you can simply use the acronym OMY and people will know exactly what you’re talking about. For the uninitiated, it simply means extending your working career for one extra year in order to pad your retirement nest egg a little bit more. Well, hopefully only one extra year. Some people have been known to succumb to OMY syndrome multiple years in a row. And it’s completely understandable. It’s part of human nature. It’s hard to leave your known situation for the unknown. After working for so many years, the act of work becomes routine and it’s difficult to disrupt that for an uncertain future. No one wants to go through the act of quitting only to discover that they need more money. It’s easy to dwell on the worst case scenario and envision how more money would help, especially if you’re earning the most you ever have.

Considering that it’s nearly impossible to know if my planned spending amount is a good choice, OMY is tempting. If I was staying in the same place I’ve been living, it would be a lot easier to estimate my expenses. I have been tracking them for years, so there’s a lot of data available to plan from. But never having traveled the world before, I’m going in mostly blind. Of course I have done my research and come up with expected costs as relayed by others, but I have no first hand experience. Even the travel that I do now is not a great proxy, because I know my vacation time is limited so I eat out more, drink more, switch locations more, and pay more for short term accommodations. After all, I’m attempting to cram in as much fun as possible before I have to head back to work.

Still the question remains. What level of luxury is worth working for? As a nomadic retiree, my luxury is not a fancy car or a designer watch. My luxury is spending summers in Western Europe, choosing an extravagant rental, or visiting hard to reach places like the Galapagos Islands. And I certainly hope to experience all of that, within reason. It would be extremely easy, especially on a budget that some people might think of as a little too sparse, to succumb to OMY for extra luxury. After all, the whole point of retiring is to be able to enjoy yourself, right?

(numbers from a calculation from elsewhere)
~~~
Polymorphs of Co2Al2O7 (computed, machine-learned potential, ±7 kJ/mol)

A) R-3, 95.3 Å³ per formula unit, energy above the lowest 3.0 kJ/mol
   Al: 6 to 8 O at 1.97–2.21 Å
   Co: 6 O at 1.78–1.96 Å
   O: 1 to 4 Al at 1.97–2.21 Å, 0 to 2 Co at 1.78–1.96 Å

B) Cc, 96.9 Å³ per formula unit, energy above the lowest 0.0 kJ/mol
   Al: 6 O at 1.90–2.15 Å
   Co: 6 O at 1.76–1.90 Å
   O: 1 to 4 Al at 1.90–2.15 Å, 0 to 2 Co at 1.76–1.90 Å

---

Polymorphs of Co2AlGa (±0.6 kcal/mol)

1) P4/mmm, 46.5 Å³ per formula unit, energy above the lowest 0.1 kcal/mol
   Al: 8 Co at 2.47 Å, 4 Ga at 2.85 Å, 2 Al at 2.86 Å
   Ga: 8 Co at 2.47 Å, 4 Al at 2.85 Å, 2 Ga at 2.86 Å
   Co: 4 Ga at 2.47 Å, 4 Al at 2.47 Å, 6 Co at 2.85 Å

2) P4/mmm, 46.6 Å³ per formula unit, energy above the lowest 0.0 kcal/mol
   Al: 8 Co at 2.47 Å, 2 Ga at 2.85 Å, 4 Al at 2.86 Å
   Ga: 8 Co at 2.47 Å, 2 Al at 2.85 Å, 4 Ga at 2.86 Å
   Co: 4 Al at 2.47 Å, 4 Ga at 2.47 Å, 6 Co at 2.85 Å

3) Fm-3m, 46.5 Å³ per formula unit, energy above the lowest 0.3 kcal/mol
   Al: 8 Co at 2.47 Å, 6 Ga at 2.85 Å
   Ga: 8 Co at 2.47 Å, 6 Al at 2.85 Å
   Co: 4 Ga at 2.47 Å, 4 Al at 2.47 Å, 6 Co at 2.85 Å

---

Polymorphs of Co2AlO4 (±1.1 kcal/mol)

a) C2/c, 63.8 Å³ per formula unit, relative energy 64.8 kcal/mol
   Al: 6 O at 1.90–2.02 Å
   Co: 4 O at 1.85 Å, 2 Co at 2.51 Å
   Co: 4 O at 1.82–1.92 Å
   O: 2 Co at 1.86–1.92 Å, 2 Al at 1.90–2.02 Å
   O: 2 Co at 1.82–1.85 Å, 1 Al at 1.90 Å
b) Imma, 65.5 Å³ per formula unit, relative energy 0.0 kcal/mol
   Al: 6 O at 1.90 Å
   Co: 6 O at 1.92 Å
   Co: 4 O at 1.94 Å
   O: 2 Al at 1.90 Å, 2 Co at 1.92 Å
   O: 1 Al at 1.90 Å, 3 Co at 1.92–1.95 Å
c) Fd-3m, 68.3 Å³ per formula unit, relative energy 23.4 kcal/mol
   Al: 4 O at 1.79 Å
   Co: 6 O at 2.03 Å
   O: 1 Al at 1.79 Å, 3 Co at 2.03 Å

---

Polymorphs of Co2As (±1.9 kJ/mol)

a) P-62m, 36.2 Å³ per formula unit, relative energy 3.8 kJ/mol
   Co: 4 to 5 As at 2.26–2.53 Å, 8 to 10 Co at 2.65–3.15 Å
   As: 9 Co at 2.26–2.53 Å
b) P-62m, 36.2 Å³ per formula unit, relative energy 0.0 kJ/mol
   Co: 4 to 5 As at 2.23–2.60 Å, 8 to 10 Co at 2.53–3.24 Å
   As: 9 Co at 2.23–2.60 Å
c) P-6m2, 36.3 Å³ per formula unit, relative energy 64.4 kJ/mol
   Co: 8 Co at 2.64–2.75 Å, 3 to 6 As at 2.25–2.64 Å
   As: 9 Co at 2.25–2.64 Å, 2 As at 2.75 Å

-----

Relaxed crystal structures (calculated, ±0.05 eV per atom)

### Li6V3P8O29
Space group P1 (No. 1), 92 atoms in the conventional cell
Cell: a = 9.550 Å, b = 9.645 Å, c = 13.764 Å, α = 88.57 °, β = 88.04 °, γ = 60.52 °
Li: neighbours 4 to 5 O at 1.81–2.34 Å
V: neighbours 6 O at 1.73–2.02 Å
P: neighbours 4 O at 1.46–1.61 Å
O: neighbours 1 to 2 P at 1.46–1.61 Å, 0 to 2 Li at 1.81–2.34 Å, 0 to 1 V at 1.73–2.02 Å
Volume 551.5 Å³ per formula unit, formation energy -116.45 eV per formula unit

---

### HoMn2O5
Space group Pbam (No. 55), 32 atoms in the conventional cell
Cell: a = 7.224 Å, b = 8.457 Å, c = 5.654 Å
Ho ×4 at 0.1377 0.1714 0.5000; neighbours 8 O at 2.31–2.45 Å
Mn ×4 at 0.0000 0.5000 0.7545; neighbours 6 O at 1.86–1.92 Å, 1 Mn at 2.78 Å
Mn ×4 at 0.4117 0.3496 0.0000; neighbours 5 O at 1.90–2.01 Å
O ×4 at 0.0000 0.0000 0.7701; neighbours 2 Mn at 1.93 Å, 2 Ho at 2.33 Å
O ×4 at 0.1639 0.4439 0.5000; neighbours 2 Mn at 1.92 Å, 2 Ho at 2.31–2.40 Å
O ×4 at 0.1514 0.4320 0.0000; neighbours 3 Mn at 1.86–2.01 Å
O ×8 at 0.3947 0.2064 0.7418; neighbours 2 Mn at 1.90 Å, 2 Ho at 2.32–2.45 Å
Volume 86.4 Å³ per formula unit, formation energy -21.40 eV per formula unit

---

### Pr2SO2
~~~
(end of the data)

There’s no correct answer to the quandary of how much is enough. Many different spending levels are possible and it’s always going to be a personal decision. As such, what I need to do is define my values. So let this be my Kate Moss value statement: extra luxury is not worth delaying freedom. Gaining complete control over my time is the most important thing. Living in an upscale rental or spending every summer in Europe is not.
I’m sure I will be living the good life no matter where I travel and expensive places are not necessarily better. The world is full of awesome destinations and many of them are ridiculously cheap. Paying more for luxury often works against you as it ends up distancing you from the local experience. Instead, you receive the cookie cutter tourist experience and that’s not something I’m interested in. So while it’s easy to look at my portfolio and think that it’s a bit too skinny and needs to eat a metaphorical sandwich, the pain is not worth it. To me it’s lean and attractive, just like those supermodels.
The saying “less is more” has a lot going for it in my opinion. I don’t live a super frugal life, but I certainly live well within my means and with less than I used to, and I find it more rewarding. I feel good because my purchases are much more considered and I know that I’ll really enjoy the things and experiences that I choose to have.
As to OMY, I completely get that, but if it really came to it, I’d rather have my freedom now, and if I subsequently found I needed to do another year, I’ll do it later when I need to, not now as a “just in case”. Probably OMY won’t even be necessary, or may even just be one day a week – it would only be a top up that was required.
I love my new found freedom since taking early retirement. I’m looking forward to reading about yours.
Hi David,
If I would’ve thought of “less is more” before now, I probably could’ve just skipped this whole post. lol Considering that I’m about to own only what fits in a backpack, that’s a perfect motto. Thanks!
I recently traveled through Asia on the shoestring. However, a few days before I headed home, I splurged great amount of dollars and checked into a 5 star resort. I have to say, the level of enjoyment provided by the impeccable service level and pristine real estate the resort possesses made a world of difference for me. But the problem was, my last 3 nights cost almost as much as my entire 3 week lodging in much more modest Airbnb.
It’s kind of amazing the range of cost options when it comes to housing. I’m sure we’ll splurge some, but maybe more in the manner of getting an apartment with a view, a balcony, and a bedroom instead of a studio or something.
First of all, big kudos from reaching a state when you can now claim that “work is optional”. I know that your last few weeks have been pretty insane, so hopefully things should get much better from now. Cheers to that.
Since we started to slow travel the world last year, we switched from a mental state where time was scarce (as we were trading a LOT of time for money) to a mental state where time is now abundant. Not only this has helped us slow things down considerably (enjoying slow food and slow travel for instance), our stress has drop significantly, our happiness has increased considerable and guess what… our spending and decrease to since we can now be so much more flexible. Flexible about when we want to travel, where we want to travel and how long we want to travel. Plus since we’ve unlocked the geo-arbitrage card we can greatly have control over our spending.
Being aspiring minimalist has also helped us in our purchasing decision. As an example, when we decided to travel to an paradise in the Caribbean Sea (aka Aruba), we had two options we could choose. Option 1: stay for a few days in a studio at a fancy resort for a minimum of $300 / night. Option 2: stay for an entire month in a 1 bedroom apartment for 10% of the cost of the resort. Since we value activity & nature vs watching TV on taking picture of the ocean from a balcony, I’m sure you know which one we’ve picked. But for people that don’t know they can check our answer here: https://www.nomadnumbers.com/cost-of-our-nomad-living-in-aruba/)
We spent 7 months slow traveling south america and with 12k/yr you wont miss anything. With time to look for the best deals since you are not in a hurry, you’ll end up sleeping on the titikaka lake for $1/night 😉
Congrats for your FIRE, we are on the way!
Happy to help with your traveling around South America.